'''
Lowest-energy products of mixtures of solids, 0 K (computed, from a machine-learned potential)

Ca3N2 + 2 Er -> 3 Ca + 2 ErN   −83 ± 14 kcal/mol
ZrBr4 + GeBr4: no products of lower energy found
3 As2O5 + 10 Ga -> 6 As + 5 Ga2O3   −659 ± 14 kcal/mol
CoCl2 + Mn -> Co + MnCl2   −43 ± 1.8 kcal/mol

* * *

Cr2O3 + SiO2: no products of lower energy found
3 MoCl4 + 6 Cu = 5 CuCl + CuMo3Cl7   −376 ± 40 kJ/mol
TlCl + Au: no products of lower energy found
Bi2Se3 + Sc2Se3: no products of lower energy found
Na2S + W: no products of lower energy found
3 Pr2Te3 + Sb2Te3 = 2 Sb + 6 PrTe2   −70 ± 70 kJ/mol

* * *

2 ThSe2 + 2 Ti ⟶ Th2Se3 + Ti2Se   -0.61 ± 0.3 eV
FeI2 + NbI5: no products of lower energy found

* * *

3 CoF2 + 2 Ce -> 3 Co + 2 CeF3
Formation energies (kcal/mol): CoF2 -161; Ce 0; Co 0; CeF3 -409.
ΔE = 3×(0) + 2×(-409) − 3×(-161) − 2×(0) = -335 ± 5 kcal/mol

ScF3 + CeF4: no products of lower energy found

ThSe2 + 2 Ca -> Th + 2 CaSe
Formation energies (kcal/mol): ThSe2 -140; Ca 0; Th 0; CaSe -107.
ΔE = 1×(0) + 2×(-107) − 1×(-140) − 2×(0) = -74 ± 4 kcal/mol

RuCl3 + PrCl3: no products of lower energy found

UTe3 + 2 Ce -> U + Ce2Te3
Formation energies (kcal/mol): UTe3 -78; Ce 0; U 0; Ce2Te3 -204.
ΔE = 1×(0) + 1×(-204) − 1×(-78) − 2×(0) = -126 ± 5 kcal/mol

CeSe2 + MnSe: no products of lower energy found

* * *

NdCl3 + SrCl2: no products of lower energy found
Ga2Se3 + PbSe2 = Se + PbGa2Se4   -0.12 ± 0.3 eV

* * *

DyBr3 + Nb: no products of lower energy found
IrCl3 + 3 Cs = Ir + 3 CsCl   −257 ± 3 kcal/mol


Crystal structure (calculated, ±0.007 eV/atom)

S
Space group Fddd (No. 70), 128 atoms in the conventional cell, origin choice 2
Cell: a = 10.288 Å, b = 12.573 Å, c = 24.351 Å
S ×32 at 0.3939 0.2947 0.9496; neighbours 2 S at 2.06 Å
S ×32 at 0.0457 0.2674 0.5031; neighbours 2 S at 2.06 Å
S ×32 at 0.9647 0.2148 0.5755; neighbours 2 S at 2.06 Å
S ×32 at 0.9655 0.3403 0.6298; neighbours 2 S at 2.06 Å
Volume 24.6 Å³ per formula unit, formation energy 0.001 eV/atom


## Mixtures of solids and their lowest-energy products at 0 K (calculated)

MnO2 + 2 Mg = Mn + 2 MgO   -677 ± 10 kJ/mol
2 H2Se + Re = 2 H2 + ReSe2   -132 ± 40 kJ/mol

* * *

3 MnO + 2 Sm ⟶ 3 Mn + Sm2O3
Formation energies (eV): MnO -4.084; Sm 0.000; Mn 0.000; Sm2O3 -18.840.
ΔE = 3×(0.000) + 1×(-18.840) − 3×(-4.084) − 2×(0.000) ≈ -6.59 ± 0.16 eV

Li2S + Tl2S: no products of lower energy found

EuSe + Sr ⟶ Eu + SrSe
Formation energies (eV): EuSe -4.73; Sr 0.00; Eu 0.00; SrSe -4.76.
ΔE = 1×(0.00) + 1×(-4.76) − 1×(-4.73) − 1×(0.00) = -0.03 ± 0.12 eV

* * *

## Mn oxides (±0.7 kcal/mol per atom of the compound)

compound  O per Mn  formation energy per Mn (kcal/mol)  formation energy per O (kcal/mol)
MnO       1.00      -94                                 -94
Mn3O4     1.33      -113                                -85
Mn2O3     1.50      -118                                -79
Mn5O8     1.60      -119                                -75
MnO2      2.00      -127                                -63

6 MnO + O2 → 2 Mn3O4: -112 ± 6 kcal/mol, or -56 per O
10 Mn2O3 + O2 → 4 Mn5O8: -31 ± 18 kcal/mol, or -16 per O
Mn5O8 + O2 → 5 MnO2: -37 ± 7 kcal/mol, or -18 per O

* * *

## Average Zn voltages between lowest structures, 0 K (±0.13 V)

composition without Zn,step,Zn per unit of it,voltage against Zn metal (V)
MnPO4,MnPO4 to ZnMn2P2O8,0 to 0.5,1.42
MnP2O7,MnP2O7 to ZnMnP2O7,0 to 1,2.23
Mn2O3,Mn2O3 to ZnMn4O6,0 to 0.5,0.76

* * *

## Mixtures of solids and their lowest-energy products at 0 K
'''

Keep only the lines further up with "Li2S".

Li2S + Tl2S: no products of lower energy found